#quiet borderline


Am I actually having trouble breathing or is just my anxiety kicking in?

Fuck I don’t wanna do this anymore.

I’m so tired of this world.

Me * being too anxious and depressed to go to work * “I CAN’T”

Also me * being too anxious to tell my boss I can’t go to work cause of my anxiety and depression…and instead goes to work * “…. It’s just 8 hours… 7 if you finish fast and your boss is having a good day”

…….all I want is to sleep the entire day please

Do I identify as non binary or is it just me hating myself to the point that being enby and choosing they/them pronouns seems to be the furtherest away from myself?

Anyways happy pride month ️‍❤️

You really can’t take the hint can you??

I’m so tired of existing

For the fact that I don’t even wanna be alive, having to celebrate your birthday and being reminded of it just feels like a stab right into my soul with my eyes wide open. But hey “Happy Birthday to me”, right?

You go to bed to wake up again.

Everything’s the same. All over again.

“you can always talk to me if you feel like that”

I did, but you weren’t there…

Fuck fuck fuck when I need you you’re not there I thought you were my friend

9 am and I already had a panic attack at work. Going great so far…feel like I’m disappointing everyone no matter what decision I make.

Love sharing music with people. It’s the best way to get to know someone without having to talk.

Everything is going too fast. Please, it’s suffocating me, let me catch my breath.

Called in sick today for Uni cause I just mentally CAN’T but now I’m sitting here and feeling so bad for not attending uni cause physically I’m fine…. But my depression and anxiety are just over the roof.

Also my boss called me earlier and asked if I could work on Saturday so there goes my plan of using my weekend + holiday on Monday and trying to get out of the depression loop.

So now I’m sitting here, feeling anxious for not being at uni today and having to work tomorrow….

Stop fucking choosing favorite people only because they were nice to you once.

They won’t be around forever and you know deep down they don’t mean harm with that, but they simply have their own life. So you try to be reasonable and not be mad at them, but fail miserable.

[a table of results, not part of this text]
<<<
Polymorphs of C2H10NO4P (calculated, machine-learned potential, ±7 meV/atom)

a) P2_1, 149.4 Å³ per formula unit, energy above the lowest 1 meV/atom
   P: 4 O at 1.50–1.58 Å
   H: 0 to 1 N at 1.02 Å, 0 to 1 C at 1.08 Å, 0 to 1 O at 1.00–1.01 Å
   C: 3 H at 1.08 Å, 1 N at 1.48 Å
   N: 2 H at 1.02 Å, 2 C at 1.48 Å
   O: 0 to 1 H at 1.00–1.01 Å, 1 P at 1.50–1.58 Å
b) Pc, 151.0 Å³ per formula unit, energy above the lowest 0 meV/atom
   P: 4 O at 1.50–1.59 Å
   H: 0 to 1 O at 0.99–1.01 Å, 0 to 1 N at 1.02–1.04 Å, 0 to 1 C at 1.08 Å
   C: 3 H at 1.08 Å, 1 N at 1.48 Å
   N: 2 H at 1.02–1.04 Å, 2 C at 1.48 Å
   O: 1 P at 1.50–1.59 Å, 0 to 1 H at 0.99–1.01 Å
c) P2_1, 151.2 Å³ per formula unit, energy above the lowest 0 meV/atom
   P: 4 O at 1.50–1.59 Å
   H: 0 to 1 C at 1.08 Å, 0 to 1 N at 1.03 Å, 0 to 1 O at 0.99–1.01 Å
   C: 3 H at 1.08 Å, 1 N at 1.48 Å
   N: 2 H at 1.03 Å, 2 C at 1.48 Å
   O: 0 to 1 H at 0.99–1.01 Å, 1 P at 1.50–1.59 Å
d) P1, 151.1 Å³ per formula unit, energy above the lowest 0 meV/atom
   P: 4 O at 1.50–1.59 Å
   H: 0 to 1 C at 1.08 Å, 0 to 1 N at 1.02–1.04 Å, 0 to 1 O at 0.99–1.01 Å
   C: 3 H at 1.08 Å, 1 N at 1.48 Å
   N: 2 H at 1.02–1.04 Å, 2 C at 1.48 Å
   O: 1 P at 1.50–1.59 Å, 0 to 1 H at 0.99–1.01 Å
e) Pc, 151.9 Å³ per formula unit, energy above the lowest 12 meV/atom
   P: 4 O at 1.49–1.59 Å
   H: 0 to 1 O at 0.99–1.04 Å, 0 to 1 N at 1.02–1.04 Å, 0 to 1 C at 1.08 Å
   C: 3 H at 1.08 Å, 1 N at 1.48 Å
   N: 2 H at 1.02–1.04 Å, 2 C at 1.48 Å
   O: 0 to 1 H at 0.99–1.04 Å, 1 P at 1.49–1.59 Å
>>>

This is a self portrait I took a couple years ago, for me this is what my mental illness looks like.

It’s Feeling detached from myself, it’s when I don’t even know who I am, its the constant battle inside my head, it’s the 13 hours I was asleep, it’s the monsters inside my head that say I’m better off dead, it’s the inability to cry anymore at something traumatic and then breaking down because I’m hungry. Its feeling everything way to intensely yet not feeling anything at all.
